# Material
+++
## Geometry (computed, gas phase, Å, at the energy minimum)

### C=C(C)CC(O)(O)C#N, C6H9NO2

18
C=C(C)CC(O)(O)C#N C6H9NO2
N 1.660 2.420 2.544
H 1.579 -0.492 0.582
H -0.415 -1.811 -2.282
C 0.280 -1.277 -1.638
H -2.166 -1.972 -0.670
C 0.519 -0.280 0.717
C 1.050 1.917 1.702
C -0.318 -1.030 -0.286
H 0.673 2.573 -0.742
H -1.947 -1.293 1.036
C 0.324 1.237 0.596
C -1.546 -1.445 0.042
H 0.564 -0.339 -2.111
H 1.187 -1.875 -1.539
O -1.009 1.616 0.728
O 0.858 1.635 -0.637
H -1.528 0.974 0.225
H 0.237 -0.558 1.732

Rotational constants (GHz): 3.060, 1.051, 0.983

### CC#C[C@@H](N)Cc1ccc(C#N)cc1, C12H12N2

26
CC#C[C@@H](N)Cc1ccc(C#N)cc1 C12H12N2
H -0.483 -2.656 -2.114
H 0.142 -2.099 -0.729
N 3.208 0.685 4.375
C -1.930 -0.454 -0.072
H -0.505 1.831 0.292
H 1.562 2.362 -2.625
C 0.853 1.277 1.849
C 0.962 1.807 -3.345
C 0.632 -0.983 2.681
C 2.339 0.495 3.633
H -2.615 -1.201 0.327
H 1.344 2.238 1.884
H -2.291 -1.187 -2.037
C -1.413 -0.984 -1.421
H 0.953 -1.763 3.357
C 0.111 0.832 -2.669
C -0.592 0.024 -2.112
H -0.901 -2.163 1.764
N -0.732 -2.263 -1.215
C -0.186 1.044 0.961
H 0.361 2.518 -3.909
C -0.829 -0.196 0.917
C 1.266 0.260 2.712
C -0.407 -1.202 1.788
H 1.639 1.311 -4.038
H -2.487 0.465 -0.253

Rotational constants (GHz): 1.087, 0.395, 0.324

### CC(=O)OC[C@@H](N)C(F)(F)F, C5H8F3NO2

19
CC(=O)OC[C@@H](N)C(F)(F)F C5H8F3NO2
F 0.162 -2.754 -0.795
H 1.561 -0.896 -1.920
C 1.215 -0.635 -0.918
N 2.183 0.242 -0.299
C -0.109 0.081 -1.085
H -0.872 -0.575 -1.500
O -2.373 1.356 -0.763
H 0.026 0.932 -1.748
H -1.311 2.273 2.004
H 1.859 0.520 0.618
C 1.068 -1.970 -0.198
F 0.708 -1.840 1.081
H -2.091 0.720 2.263
C -2.070 1.595 1.618
H -3.038 2.081 1.612
F 2.235 -2.632 -0.211
O -0.519 0.543 0.206
C -1.712 1.177 0.225
H 3.076 -0.217 -0.192

Rotational constants (GHz): 2.043, 0.605, 0.592
+++

# Request
Starting at the line with "0.026 0.932", write out the rest of the lines further up.

# Reply
H 0.026 0.932 -1.748
H -1.311 2.273 2.004
H 1.859 0.520 0.618
C 1.068 -1.970 -0.198
F 0.708 -1.840 1.081
H -2.091 0.720 2.263
C -2.070 1.595 1.618
H -3.038 2.081 1.612
F 2.235 -2.632 -0.211
O -0.519 0.543 0.206
C -1.712 1.177 0.225
H 3.076 -0.217 -0.192

Rotational constants (GHz): 2.043, 0.605, 0.592

kung fu lola

I've noticed more anti-choicers claiming they're not religious or claiming their opposition to abortion has nothing to do with religion. They claim it's about "human rights" (the human being the embryo or fetus) or it's about"fiscal responsibility." Crap arguments, obviously, but I can believe a lot of anti-choicers

No, no, you all stay under your bridges, thanks.

Having a miscarriage is just proof that you didn't want the baby enough so God decided not to let you keep it, and not wanting the baby is practically the same thing as having an abortion and everyone knows abortion is murder. The previous sentence is a paraphrase of an actual thing an actual person said to my

Except she was so drunk she was vomiting out the window while he was penetrating her. The rape wasn't even looked into for 10 months, it says. Do you really think they had any interest or concern as to whether it was rape? I seriously doubt it. I would wager that drunk enough to vomit = too drunk to consent.

There's waaay too much here for me to comment on, but to get to the most important stuff:

Yet still I hear from my fellow British Columbians that the native community is getting a free ride and they should stop complaining about the past abuses. The fact is that European colonizers systematically took over land and resources because they could not because they had the right. Pre-Columbus North America

those people would've done that if they were all atheists. you don't need religion to be evil and i'm saying this as a person who doesn't believe in organized religion.

Chiming in with Missy to agree and add that Blatchford's relevance to most of us locals dropped very low when she moved from a left/centrist paper to one of the most right-wing papers going. She's an asshole windbag who deserves obscurity.

Unfortunately she still received federal distribution for her articles so someone's reading them and paying for them. As a Canadian woman I have never known any woman who has been assaulted, had the crimes investigated, and resulted in prison time for the attacker. FFS look how many women were murdered by the pig

Can we not give any clicks to Blatchford? She's a tired old irrelevant crank who routinely victim blames and is just generally a terrible person.

I bet the boys' parents are grieving the same way Leelah Alcorn's parents are.

During his sentencing, as the National Post's Christie Blatchford notes, the teen said that Parsons' eventual death had nothing to do with his actions, telling the court, "I will not live with the guilt of someone passing away, but I will live with the guilt of sending the picture."

"I will not live with the guilt of someone passing away."

There are more important points to be discussed, certainly, but I would like to note that Christie Blatchford is basically Canada's Ann Coulter. Please don't anyone think her narrative is representative of how Canada feels about the multitude of crimes committed against Rehtaeh Parsons.

Can we drop the "good kid/person who made some mistakes" narrative as a defense? The only thing that sentence means is "yes [he/she] is a [rapist/murderer/pedophile/violent bigot], but I [the speaker] still love [him/her]." Honestly, I couldn't care less that you still love your rapist son or violent bigot husband.

Sue them for what? Virginia is an at-will state. And this isn't discrimination. There are plenty of examples of religious employers firing people for not meeting church teachings. Hell, search Jezebel and you'll find posts about a bunch of them.

Shit, they're barely human once they're out. My kid is still a wee alien visitor from a distant star when it comes to human concepts like "I don't like it when you hit me" and "You'll hurt your eyes if you poke your fingers into them while demonstrating that you know what 'eyes' means."

human treasure talks to human garbage about non humans, is a treasure, makes garbage mad.

I'm not really sure how that helps trans women who are non-op or don't have the finances required for surgery (or other extenuating circumstances), who are usually the ones that get screwed over with all of this abstraction and compromising and whatnot.

Last line of the article: "one of the conditions of getting the rights to the show is that you can't critique it or alter it"